Programming and Communication of a Robotic Arm
Robotics Basics: Having a basic understanding of robotics concepts, such as the kinematics and dynamics of robotic arms, can be beneficial.
Electronics Fundamentals: Understanding basic electronics concepts such as resistance, voltage, current, and having experience with common electronic components could be essential for working with robotic hardware. Having coding experience on Python or C++.
Pedagogical objectives:
The goal of this STC is to learn the theoretical and practical principles that govern the movement of a robot and how to apply them in simple and programs used in industry. This includes programming simple trajectories in a robotic arm, correcting pre-programmed operations in a robot using frequently used tools in industry—either open-source or brand proprietary—and understanding the different communication strategies that a robot could have with its environment. We will also cover the basic principles of computer vision for robotic arms to perform smart operations with articulated robots.
Evaluation modalities:
A project assignment to perform after the course.
Know the mathematical principles that govern the movement of a robot and learn to apply them in simple programs.
Learn to program simple trajectories and correct pre-programmed operations in a robot
Know the different types and levels of communication that a robot has with its environment
Acquire the necessary knowledge to carry out low-level communications with sensorised systems. Learn to carry out communications with PLCs, for example Siemens.
- Mathematical and Mechanical Principles of Robot Operation
In this section, we will teach you about the main types of articulated robotic arms and their key differences. We will study the primary components of these robots and the mathematical concepts that govern their movement.
- Communication Languages: Differences in Programming Across Brands
This part will cover the most important communication paradigms used to interface robot controllers with robotic arms in industrial setups. We will discuss their advantages and disadvantages, the types of industries in which they are used, and provide examples. Additionally, we will cover examples on how robots communicate with their control systems.
- Low-Level Programming – Controlling a Robotic Arm with Python and ROS
In this session, we will focus on controlling a robotic arm using the Python programming language. We will translate the knowledge from the first session into Python libraries to control a robotic arm platform in a simulated environment using Gazebo. We will also cover the basics of ROS (Robot Operating System) with robotic arms and compare it with other industrial robotics systems.
- Basics of Computer Vision and Communication with Robotic Arms for Smart Operations
We will cover the fundamentals of classic 2D and 3D computer vision techniques to detect desired patterns in real industrial setups, enabling robotic arms to reach or avoid those patterns. We will also include methods for performing hand-eye calibration so that the robot’s coordinate system is synchronized with the vision systems.
Supervised Lab:
The supervised lab will cover, from a practical perspective, the basics of 2D and 3D computer vision necessary to instruct a robotic arm on how to move to perform certain tasks. For example, to press a button with the arm, you first need to detect where the object you want to reach is in the world. Once we know where the object is, we can cover the principles of hand-eye calibration. The lab will use a simulation environment and Python as the main platforms. In the theory part, the student learned how to move a robotic arm in a given environment. The lab complements this with computer vision so the student will have the basic knowledge to participate in projects that require smart manipulation of objects.
- Basics of 2D Computer Vision:
- Types of 2D representations and how to process them (2 hours) (Python)
- Detecting objects by shape and colour: feature extraction techniques and pixel clustering (4 hours) (Python)
- Exercise to detect objects in 2D images in given industrial scenarios using the acquired knowledge.
- Notion of advanced computer vision: basic theory and interesting cases (1-hour class)
- Basic Principles of 3D Computer Vision:
- Basic types of 3D data and which sensors to use to obtain them (2 hours) (Python)
- Approaches to process 3D data: depth, colour, shape, and orientation (2 hours) (Python)
- Exercise to detect objects in 3D images in given industrial scenarios using the acquired knowledge. Prepare a presentation explaining the approach (homework)
Unrelated to the text above, numbers from a calculation:
____________
## Crystal structures (calculated, ±5 kJ/mol per atom)

H7NO6
Space group P2_12_12_1 (No. 19), 56 atoms in the conventional cell
Cell: a = 3.380 Å, b = 9.436 Å, c = 14.569 Å
H ×4 at 0.7735 0.0730 0.6945; neighbours 1 O at 0.97 Å
H ×4 at 0.4442 0.9699 0.6652; neighbours 1 O at 0.98 Å
H ×4 at 0.8397 0.2857 0.3831; neighbours 1 O at 0.97 Å
H ×4 at 0.5596 0.1815 0.3327; neighbours 1 O at 0.97 Å
H ×4 at 0.8290 0.0859 0.4452; neighbours 1 O at 1.04 Å
H ×4 at 0.8773 0.9112 0.4611; neighbours 1 O at 1.00 Å
H ×4 at 0.8054 0.0170 0.5499; neighbours 1 O at 1.01 Å
N ×4 at 0.6797 0.7727 0.3342; neighbours 3 O at 1.24 Å
O ×4 at 0.5387 0.8880 0.3089; neighbours 1 N at 1.24 Å
O ×4 at 0.6850 0.6684 0.2804; neighbours 1 N at 1.26 Å
O ×4 at 0.8197 0.7579 0.4131; neighbours 1 N at 1.25 Å
O ×4 at 0.6011 0.0502 0.6429; neighbours 2 H at 0.97 Å
O ×4 at 0.9356 0.0067 0.4878; neighbours 3 H at 1.00–1.04 Å
O ×4 at 0.6665 0.2045 0.3929; neighbours 2 H at 0.97 Å
Volume 116.1 Å³ per formula unit, formation energy -1206 kJ/mol

MgHg2In
Space group C2/m (No. 12), 8 atoms in the conventional cell
Cell: a = 9.159 Å, b = 3.397 Å, c = 5.781 Å, β = 102.27 °
Mg ×2 at 0.5000 0.5000 0.0000; neighbours 6 Hg at 2.90–2.95 Å, 4 In at 3.35 Å, 2 Mg at 3.40 Å
In ×2 at 0.0000 0.5000 0.5000; neighbours 6 Hg at 2.97–3.03 Å, 4 Mg at 3.35 Å, 2 In at 3.40 Å
Hg ×4 at 0.7558 0.5000 0.7653; neighbours 3 Mg at 2.90–2.95 Å, 3 In at 2.97–3.03 Å, 2 Hg at 3.22 Å
Volume 87.9 Å³ per formula unit, formation energy -63 kJ/mol

MnSbSe2I
Space group C2/m (No. 12), 20 atoms in the conventional cell
Cell: a = 13.270 Å, b = 4.013 Å, c = 10.074 Å, β = 91.38 °
Mn ×2 at 0.5000 0.5000 0.5000; neighbours 2 Se at 2.75 Å, 4 I at 2.83 Å
Mn ×2 at 0.0000 0.0000 0.0000; neighbours 6 Se at 2.66–2.77 Å
Sb ×4 at 0.7066 0.0000 0.8150; neighbours 3 Se at 2.60–2.72 Å
Se ×4 at 0.5743 0.5000 0.7572; neighbours 2 Mn at 2.66–2.75 Å, 2 Sb at 2.72 Å
Se ×4 at 0.8617 0.5000 0.9457; neighbours 1 Sb at 2.60 Å, 2 Mn at 2.77 Å
I ×4 at 0.6365 0.0000 0.4224; neighbours 2 Mn at 2.83 Å
Volume 134.1 Å³ per formula unit, formation energy -303 kJ/mol
____________
Back to the text.
- Basics of Control of Gazebo Simulator or Other Simulation Environment (2 hours)
- Hand-Eye Calibration: Basics and Example (3 hours)
The required material in terms of hardware and software will be provided during the course.
- Laboratory-Based Course Structure
- Open-Source Software Requirements